If the apartment or house has plenty of space, then you can get a parrot like a cockatoo. They look quite large - up to 70 centimeters. Of course, their cage must also be large. But the beauty of the cockatoo completely covers all the flaws.

Cockatoos are not only beautiful, they are very beautiful. They are distinguished from other parrots by the almost complete absence of green in the coloring and the presence of elongated feathers on the forehead. Their feathers are yellow, pink, black or white. Females are slightly smaller than their males.
The cockatoo has a large curved beak. It is very strong and can even break wooden partitions.
Cockatoo fly badly. They move by jumping from branch to branch. They also walk on the ground very easily.
Cockatoo are very attached to their flock. If such a bird falls into captivity and does not have a partner, then its attention is completely switched to the owner, who cares for him. If a bird feels love and care from a person, then she herself begins to treat him the same way. The cockatoo does not tolerate loneliness. There are cases when, being for a long time without their owner, the birds got sick and even died.
The size of a cockatoo cage should not be less than a meter. It's good if you can get more. And if this is an aviary, then the dimensions should be: two meters in width, two in height, 6 in length.
There must be a large container of water - cockatoos love to take a bath. It is also good to make a place for him to sleep. It should be slightly covered to keep the bird calm.
The cockatoo cage requires careful maintenance. It must be constantly washed and disinfected. The water also needs to be changed frequently.
Cockatoo eats a mixture of grains: millet, sunflowers, oats and nuts. You can also boil them eggs, or potatoes.
Cockatoo parrots are very fond of the light of the sun. He is simply vital for them. Under the light of the sun, their blood circulation passes better. In warm weather, it is worth bringing the cockatoo to the light. But he does not need to overheat either.
Cockatoo is very expensive. In every sense of the word. Their price tag is pretty impressive. Not everyone will allow themselves this.
Cockatoo are centenarians. According to statistics, they live at home for 30-40 years. Although there are some individuals that live even longer.
When buying a cockatoo, you need to pay attention to the fact that the parrot will have to pay a lot of attention. And caring for such a large bird takes time and effort. Therefore, such a pet is not suitable for every person. Busy people are better off thinking about a smaller bird.

Copy the lines further on exactly.

Bond dissociation enthalpy by substituent, computed (gas phase, 298.15 K, ±0.03 eV):

substituent: molecule | product | bond dissociation enthalpy (eV)
methyl: Cc1cccc(NC(=O)CS)c1 | Cc1cccc([NH])c1 + O=[C]CS | 3.682
H: O=C(CS)Nc1ccccc1 | O=[C]CS + [NH]c1ccccc1 | 3.687
benzyl: O=C(CS)Nc1cccc(Cc2ccccc2)c1 | O=[C]CS + [NH]c1cccc(Cc2ccccc2)c1 | 3.688
aminomethyl: NCc1cccc(NC(=O)CS)c1 | [NH]c1cccc(CN)c1 + O=[C]CS | 3.688
hydroxymethyl: O=C(CS)Nc1cccc(CO)c1 | O=[C]CS + [NH]c1cccc(CO)c1 | 3.689
tert-butyl: CC(C)(C)c1cccc(NC(=O)CS)c1 | CC(C)(C)c1cccc([NH])c1 + O=[C]CS | 3.692
isopropyl: CC(C)c1cccc(NC(=O)CS)c1 | CC(C)c1cccc([NH])c1 + O=[C]CS | 3.696
vinyl: C=Cc1cccc(NC(=O)CS)c1 | C=Cc1cccc([NH])c1 + O=[C]CS | 3.699
phenyl: O=C(CS)Nc1cccc(-c2ccccc2)c1 | O=[C]CS + [NH]c1cccc(-c2ccccc2)c1 | 3.703
bromo: O=C(CS)Nc1cccc(Br)c1 | O=[C]CS + [NH]c1cccc(Br)c1 | 3.706
amino: Nc1cccc(NC(=O)CS)c1 | [NH]c1cccc(N)c1 + O=[C]CS | 3.707
ethynyl: C#Cc1cccc(NC(=O)CS)c1 | C#Cc1cccc([NH])c1 + O=[C]CS | 3.708
hydroxy: O=C(CS)Nc1cccc(O)c1 | O=[C]CS + [NH]c1cccc(O)c1 | 3.710
mercapto: O=C(CS)Nc1cccc(S)c1 | O=[C]CS + [NH]c1cccc(S)c1 | 3.711
dimethylamino: CN(C)c1cccc(NC(=O)CS)c1 | CN(C)c1cccc([NH])c1 + O=[C]CS | 3.719
trifluoromethyl: O=C(CS)Nc1cccc(C(F)(F)F)c1 | O=[C]CS + [NH]c1cccc(C(F)(F)F)c1 | 3.727
formyl: O=Cc1cccc(NC(=O)CS)c1 | [NH]c1cccc(C=O)c1 + O=[C]CS | 3.728
carboxy: O=C(CS)Nc1cccc(C(=O)O)c1 | O=[C]CS + [NH]c1cccc(C(=O)O)c1 | 3.730
methylsulfonyl: CS(=O)(=O)c1cccc(NC(=O)CS)c1 | CS(=O)(=O)c1cccc([NH])c1 + O=[C]CS | 3.743
nitro: O=C(CS)Nc1cccc([N+](=O)[O-])c1 | O=[C]CS + [NH]c1cccc([N+](=O)[O-])c1 | 3.748

acetyl: CC(=O)c1cccc2ccc(C(C)C)cc12 | CC(=O)c1[c]ccc2ccc(C(C)C)cc12 + [H] | 4.800
carbamoyl: CC(C)c1ccc2cccc(C(N)=O)c2c1 | CC(C)c1ccc2cc[c]c(C(N)=O)c2c1 + [H] | 4.826
isopropyl: CC(C)c1ccc2cccc(C(C)C)c2c1 | CC(C)c1ccc2cc[c]c(C(C)C)c2c1 + [H] | 4.829
ethyl: CCc1cccc2ccc(C(C)C)cc12 | CCc1[c]ccc2ccc(C(C)C)cc12 + [H] | 4.868
cyclopropyl: CC(C)c1ccc2cccc(C3CC3)c2c1 | CC(C)c1ccc2cc[c]c(C3CC3)c2c1 + [H] | 4.877
methyl: Cc1cccc2ccc(C(C)C)cc12 | Cc1[c]ccc2ccc(C(C)C)cc12 + [H] | 4.880
hydroxymethyl: CC(C)c1ccc2cccc(CO)c2c1 | CC(C)c1ccc2cc[c]c(CO)c2c1 + [H] | 4.882
vinyl: C=Cc1cccc2ccc(C(C)C)cc12 | C=Cc1[c]ccc2ccc(C(C)C)cc12 + [H] | 4.883
H: CC(C)c1ccc2ccccc2c1 | CC(C)c1ccc2cc[c]cc2c1 + [H] | 4.886
carboxy: CC(C)c1ccc2cccc(C(=O)O)c2c1 | CC(C)c1ccc2cc[c]c(C(=O)O)c2c1 + [H] | 4.897
formyl: CC(C)c1ccc2cccc(C=O)c2c1 | CC(C)c1ccc2cc[c]c(C=O)c2c1 + [H] | 4.907
amino: CC(C)c1ccc2cccc(N)c2c1 | CC(C)c1ccc2cc[c]c(N)c2c1 + [H] | 4.911
mercapto: CC(C)c1ccc2cccc(S)c2c1 | CC(C)c1ccc2cc[c]c(S)c2c1 + [H] | 4.913
hydroxy: CC(C)c1ccc2cccc(O)c2c1 | CC(C)c1ccc2cc[c]c(O)c2c1 + [H] | 4.920
trifluoromethyl: CC(C)c1ccc2cccc(C(F)(F)F)c2c1 | CC(C)c1ccc2cc[c]c(C(F)(F)F)c2c1 + [H] | 4.935
ethynyl: C#Cc1cccc2ccc(C(C)C)cc12 | C#Cc1[c]ccc2ccc(C(C)C)cc12 + [H] | 4.937
cyano: CC(C)c1ccc2cccc(C#N)c2c1 | CC(C)c1ccc2cc[c]c(C#N)c2c1 + [H] | 4.960
methylsulfonyl: CC(C)c1ccc2cccc(S(C)(=O)=O)c2c1 | CC(C)c1ccc2cc[c]c(S(C)(=O)=O)c2c1 + [H] | 4.969
nitro: CC(C)c1ccc2cccc([N+](=O)[O-])c2c1 | CC(C)c1ccc2cc[c]c([N+](=O)[O-])c2c1 + [H] | 4.992
fluoro: CC(C)c1ccc2cccc(F)c2c1 | CC(C)c1ccc2cc[c]c(F)c2c1 + [H] | 5.002

dimethylamino: CN(C)CNc1cccc(N(C)C)c1 | CN(C)CNc1[c]c(N(C)C)ccc1 + [H] | 4.820
carbamoyl: CN(C)CNc1cccc(C(N)=O)c1 | CN(C)CNc1[c]c(C(N)=O)ccc1 + [H] | 4.836
vinyl: C=Cc1cccc(NCN(C)C)c1 | C=Cc1[c]c(NCN(C)C)ccc1 + [H] | 4.864
H: CN(C)CNc1ccccc1 | CN(C)CNc1[c]cccc1 + [H] | 4.868

Bond dissociation enthalpy by substituent, computed (gas phase, 298.15 K, ±0.03 eV):

substituent: molecule | product | bond dissociation enthalpy (eV)
methyl: Cc1cccc(NC(=O)CS)c1 | Cc1cccc([NH])c1 + O=[C]CS | 3.682
H: O=C(CS)Nc1ccccc1 | O=[C]CS + [NH]c1ccccc1 | 3.687
benzyl: O=C(CS)Nc1cccc(Cc2ccccc2)c1 | O=[C]CS + [NH]c1cccc(Cc2ccccc2)c1 | 3.688
aminomethyl: NCc1cccc(NC(=O)CS)c1 | [NH]c1cccc(CN)c1 + O=[C]CS | 3.688
hydroxymethyl: O=C(CS)Nc1cccc(CO)c1 | O=[C]CS + [NH]c1cccc(CO)c1 | 3.689
tert-butyl: CC(C)(C)c1cccc(NC(=O)CS)c1 | CC(C)(C)c1cccc([NH])c1 + O=[C]CS | 3.692
isopropyl: CC(C)c1cccc(NC(=O)CS)c1 | CC(C)c1cccc([NH])c1 + O=[C]CS | 3.696
vinyl: C=Cc1cccc(NC(=O)CS)c1 | C=Cc1cccc([NH])c1 + O=[C]CS | 3.699
phenyl: O=C(CS)Nc1cccc(-c2ccccc2)c1 | O=[C]CS + [NH]c1cccc(-c2ccccc2)c1 | 3.703
bromo: O=C(CS)Nc1cccc(Br)c1 | O=[C]CS + [NH]c1cccc(Br)c1 | 3.706
amino: Nc1cccc(NC(=O)CS)c1 | [NH]c1cccc(N)c1 + O=[C]CS | 3.707
ethynyl: C#Cc1cccc(NC(=O)CS)c1 | C#Cc1cccc([NH])c1 + O=[C]CS | 3.708
hydroxy: O=C(CS)Nc1cccc(O)c1 | O=[C]CS + [NH]c1cccc(O)c1 | 3.710
mercapto: O=C(CS)Nc1cccc(S)c1 | O=[C]CS + [NH]c1cccc(S)c1 | 3.711
dimethylamino: CN(C)c1cccc(NC(=O)CS)c1 | CN(C)c1cccc([NH])c1 + O=[C]CS | 3.719
trifluoromethyl: O=C(CS)Nc1cccc(C(F)(F)F)c1 | O=[C]CS + [NH]c1cccc(C(F)(F)F)c1 | 3.727
formyl: O=Cc1cccc(NC(=O)CS)c1 | [NH]c1cccc(C=O)c1 + O=[C]CS | 3.728
carboxy: O=C(CS)Nc1cccc(C(=O)O)c1 | O=[C]CS + [NH]c1cccc(C(=O)O)c1 | 3.730
methylsulfonyl: CS(=O)(=O)c1cccc(NC(=O)CS)c1 | CS(=O)(=O)c1cccc([NH])c1 + O=[C]CS | 3.743
nitro: O=C(CS)Nc1cccc([N+](=O)[O-])c1 | O=[C]CS + [NH]c1cccc([N+](=O)[O-])c1 | 3.748

acetyl: CC(=O)c1cccc2ccc(C(C)C)cc12 | CC(=O)c1[c]ccc2ccc(C(C)C)cc12 + [H] | 4.800
carbamoyl: CC(C)c1ccc2cccc(C(N)=O)c2c1 | CC(C)c1ccc2cc[c]c(C(N)=O)c2c1 + [H] | 4.826
isopropyl: CC(C)c1ccc2cccc(C(C)C)c2c1 | CC(C)c1ccc2cc[c]c(C(C)C)c2c1 + [H] | 4.829
ethyl: CCc1cccc2ccc(C(C)C)cc12 | CCc1[c]ccc2ccc(C(C)C)cc12 + [H] | 4.868
cyclopropyl: CC(C)c1ccc2cccc(C3CC3)c2c1 | CC(C)c1ccc2cc[c]c(C3CC3)c2c1 + [H] | 4.877
methyl: Cc1cccc2ccc(C(C)C)cc12 | Cc1[c]ccc2ccc(C(C)C)cc12 + [H] | 4.880
hydroxymethyl: CC(C)c1ccc2cccc(CO)c2c1 | CC(C)c1ccc2cc[c]c(CO)c2c1 + [H] | 4.882
vinyl: C=Cc1cccc2ccc(C(C)C)cc12 | C=Cc1[c]ccc2ccc(C(C)C)cc12 + [H] | 4.883
H: CC(C)c1ccc2ccccc2c1 | CC(C)c1ccc2cc[c]cc2c1 + [H] | 4.886
carboxy: CC(C)c1ccc2cccc(C(=O)O)c2c1 | CC(C)c1ccc2cc[c]c(C(=O)O)c2c1 + [H] | 4.897
formyl: CC(C)c1ccc2cccc(C=O)c2c1 | CC(C)c1ccc2cc[c]c(C=O)c2c1 + [H] | 4.907
amino: CC(C)c1ccc2cccc(N)c2c1 | CC(C)c1ccc2cc[c]c(N)c2c1 + [H] | 4.911
mercapto: CC(C)c1ccc2cccc(S)c2c1 | CC(C)c1ccc2cc[c]c(S)c2c1 + [H] | 4.913
hydroxy: CC(C)c1ccc2cccc(O)c2c1 | CC(C)c1ccc2cc[c]c(O)c2c1 + [H] | 4.920
trifluoromethyl: CC(C)c1ccc2cccc(C(F)(F)F)c2c1 | CC(C)c1ccc2cc[c]c(C(F)(F)F)c2c1 + [H] | 4.935
ethynyl: C#Cc1cccc2ccc(C(C)C)cc12 | C#Cc1[c]ccc2ccc(C(C)C)cc12 + [H] | 4.937
cyano: CC(C)c1ccc2cccc(C#N)c2c1 | CC(C)c1ccc2cc[c]c(C#N)c2c1 + [H] | 4.960
methylsulfonyl: CC(C)c1ccc2cccc(S(C)(=O)=O)c2c1 | CC(C)c1ccc2cc[c]c(S(C)(=O)=O)c2c1 + [H] | 4.969
nitro: CC(C)c1ccc2cccc([N+](=O)[O-])c2c1 | CC(C)c1ccc2cc[c]c([N+](=O)[O-])c2c1 + [H] | 4.992
fluoro: CC(C)c1ccc2cccc(F)c2c1 | CC(C)c1ccc2cc[c]c(F)c2c1 + [H] | 5.002

dimethylamino: CN(C)CNc1cccc(N(C)C)c1 | CN(C)CNc1[c]c(N(C)C)ccc1 + [H] | 4.820
carbamoyl: CN(C)CNc1cccc(C(N)=O)c1 | CN(C)CNc1[c]c(C(N)=O)ccc1 + [H] | 4.836
vinyl: C=Cc1cccc(NCN(C)C)c1 | C=Cc1[c]c(NCN(C)C)ccc1 + [H] | 4.864
H: CN(C)CNc1ccccc1 | CN(C)CNc1[c]cccc1 + [H] | 4.868